Data:
=====
## Relaxed crystal structures (calculated, ±0.03 eV/atom)

Na9Zn5Ta7Si9S9O72
Space group P1 (No. 1), 111 atoms in the conventional cell
Cell: a = 8.719 Å, b = 8.749 Å, c = 22.056 Å, α = 89.51 °, β = 89.52 °, γ = 60.12 °
Na: neighbours 5 to 8 O at 2.18–3.01 Å
Ta: neighbours 6 O at 1.83–2.22 Å
Zn: neighbours 4 to 5 O at 1.87–2.25 Å
Si: neighbours 4 O at 1.54–1.72 Å
S: neighbours 4 O at 1.42–1.53 Å
O: neighbours 0 to 1 Si at 1.54–1.72 Å, 0 to 1 Zn at 1.87–2.25 Å, 0 to 2 Na at 2.18–3.01 Å, 0 to 1 S at 1.42–1.53 Å, 0 to 1 Ta at 1.83–2.22 Å
Volume 1458.6 Å³ per formula unit, formation energy -2.354 eV/atom

---

Na6Zn4Ta20Si21S15O144
Space group P1 (No. 1), 210 atoms in the conventional cell
Cell: a = 8.743 Å, b = 15.132 Å, c = 22.279 Å, α = 89.54 °, β = 89.89 °, γ = 89.93 °
Na: neighbours 5 to 6 O at 2.26–3.02 Å
Ta: neighbours 6 O at 1.82–2.23 Å
Zn: neighbours 3 to 6 O at 1.87–2.35 Å
Si: neighbours 4 O at 1.55–1.70 Å
S: neighbours 4 O at 1.42–1.52 Å
O: neighbours 0 to 1 S at 1.42–1.52 Å, 0 to 1 Zn at 1.87–2.35 Å, 0 to 1 Si at 1.55–1.70 Å, 0 to 1 Ta at 1.82–2.23 Å, 0 to 1 Na at 2.26–3.02 Å
Volume 2947.3 Å³ per formula unit, formation energy -2.547 eV/atom
=====

Task:
Copy the lines above exactly.

Answer:
## Relaxed crystal structures (calculated, ±0.03 eV/atom)

Na9Zn5Ta7Si9S9O72
Space group P1 (No. 1), 111 atoms in the conventional cell
Cell: a = 8.719 Å, b = 8.749 Å, c = 22.056 Å, α = 89.51 °, β = 89.52 °, γ = 60.12 °
Na: neighbours 5 to 8 O at 2.18–3.01 Å
Ta: neighbours 6 O at 1.83–2.22 Å
Zn: neighbours 4 to 5 O at 1.87–2.25 Å
Si: neighbours 4 O at 1.54–1.72 Å
S: neighbours 4 O at 1.42–1.53 Å
O: neighbours 0 to 1 Si at 1.54–1.72 Å, 0 to 1 Zn at 1.87–2.25 Å, 0 to 2 Na at 2.18–3.01 Å, 0 to 1 S at 1.42–1.53 Å, 0 to 1 Ta at 1.83–2.22 Å
Volume 1458.6 Å³ per formula unit, formation energy -2.354 eV/atom

---

Na6Zn4Ta20Si21S15O144
Space group P1 (No. 1), 210 atoms in the conventional cell
Cell: a = 8.743 Å, b = 15.132 Å, c = 22.279 Å, α = 89.54 °, β = 89.89 °, γ = 89.93 °
Na: neighbours 5 to 6 O at 2.26–3.02 Å
Ta: neighbours 6 O at 1.82–2.23 Å
Zn: neighbours 3 to 6 O at 1.87–2.35 Å
Si: neighbours 4 O at 1.55–1.70 Å
S: neighbours 4 O at 1.42–1.52 Å
O: neighbours 0 to 1 S at 1.42–1.52 Å, 0 to 1 Zn at 1.87–2.35 Å, 0 to 1 Si at 1.55–1.70 Å, 0 to 1 Ta at 1.82–2.23 Å, 0 to 1 Na at 2.26–3.02 Å
Volume 2947.3 Å³ per formula unit, formation energy -2.547 eV/atom